Data:
+++
**Conformers (calculated, gas phase, atoms numbered as in the SMILES, hydrogens last, ±0.1 kcal/mol)**

FC(F)(F)[C@H]1CO[C@H]2CCCO[C@@H]12:

conformer: shape | energy above the lowest (kcal/mol)
- 1: F1-C2-C5-C6 -50°; O7 on C8 axial; C5 on C13 equatorial | 0.00
- 2: F1-C2-C5-C6 -168° | 3.10
- 3: F1-C2-C5-C6 66° | 4.14
- 4: F1-C2-C5-C6 -56° | 4.53

FC(F)(F)[C@H]1CO[C@@H]2CCCO[C@@H]21:

- 1: F1-C2-C5-C6 58°; O7 on C8 axial; C5 on C13 equatorial | 0.00
- 2: F1-C2-C5-C6 -62° | 3.03
- 3: F1-C2-C5-C6 178° | 3.33

* * *

# Electron affinities of radicals (calculated, isolated molecules, 298.15 K, ±0.5 kcal/mol)

radical	anion	electron affinity (kcal/mol)
COC(=O)[C](O)C(N)=O	COC(=O)[C-](O)C(N)=O	45.8
COC(=O)C([O])C(N)=O	COC(=O)C([O-])C(N)=O	69.2
COC(=O)C(O)C([NH])=O	COC(=O)C(O)C([NH-])=O	81.8
+++

Task:
Write out the material above again, unchanged.

Answer:
**Conformers (calculated, gas phase, atoms numbered as in the SMILES, hydrogens last, ±0.1 kcal/mol)**

FC(F)(F)[C@H]1CO[C@H]2CCCO[C@@H]12:

conformer: shape | energy above the lowest (kcal/mol)
- 1: F1-C2-C5-C6 -50°; O7 on C8 axial; C5 on C13 equatorial | 0.00
- 2: F1-C2-C5-C6 -168° | 3.10
- 3: F1-C2-C5-C6 66° | 4.14
- 4: F1-C2-C5-C6 -56° | 4.53

FC(F)(F)[C@H]1CO[C@@H]2CCCO[C@@H]21:

- 1: F1-C2-C5-C6 58°; O7 on C8 axial; C5 on C13 equatorial | 0.00
- 2: F1-C2-C5-C6 -62° | 3.03
- 3: F1-C2-C5-C6 178° | 3.33

* * *

# Electron affinities of radicals (calculated, isolated molecules, 298.15 K, ±0.5 kcal/mol)

radical	anion	electron affinity (kcal/mol)
COC(=O)[C](O)C(N)=O	COC(=O)[C-](O)C(N)=O	45.8
COC(=O)C([O])C(N)=O	COC(=O)C([O-])C(N)=O	69.2
COC(=O)C(O)C([NH])=O	COC(=O)C(O)C([NH-])=O	81.8

Re: Re: Count me in!
Re: Re: Count me in!
Originally posted by cleo
Of course there is. Why do you imagine that I think otherwise? I do oppose the current occupation of Iraq, but to extrapolate from that that I would never think there is a "just" war defies logic. Did you really think I said that, or are you letting Sozo do your thinking for you?
I imagined otherwise because if our war in Iraq is not a just war then there is no such thing as a just war.
And no one does my thinking for me.
I think we should have hunted Osama Bin Ladin down like the dog that he is.
We have and are doing just that.
Instead, he is a free man.
You are stupid. If he is alive he is living in a cave or some third world hut, running like a scared rabbit.
Bush lied about Osama's connections to Saddam, figuring correctly that many of you were too stupid or to notice the difference,
You are a bald faced liar. You know that this is not true nor could it be. Everyone and I mean everyone who knew half a wit about what they were talking about believed that the information that the President had been given was true and reasonably accurate, including Bill Clinton, Hillary Clinton, John Kerry, the entire CIA, the English Secret Service, and anyone else who was in a position to know anything about it.
...and now over a hundred thousand innocent Iraqis are dead. Go figure.
Far fewer than would have been under Saddam's tyrannical rule.
Other than Sozo's false witness, why would you think I have ever advocated such a thing?
Because you do and have. I can read Cleo. You give all kinds of reasons why it would be a bad idea to criminalize abortion, that's what I call advocating the murder of unborn babies.
Are you another one who will defend the killing or unborn Iraqi babies?
Yes. In the context of this discussion, you bet your butt. If it had been necessary to wipe out every man woman and child in the city of Baghdad in order to remove Saddam from power, it would not only have been justified but worth it. The point is that it was not necessary and the limited loss of life, both civilian and miliary is the lowest of any war that has ever been fought!
I don't get it. Is it a race thing? A religion thing?
This question makes very little sense.
Race is a complete non issue.
Religion defines one's worldview and so is undeniably vital to a coherent understanding of anything.
No, I don't agree with you. I don't want to see either babies or old people killed, either here or in Iraq.
Then why not advocate the criminalization of abortion? If you are pissed off about Iraq then the abortion in this country alone should nearly put you into a catatonic state! We've murdered more babies in the last thirty years than there have been grown people killed in all the wars in history combined!
Maybe it's time for you to wake up from your rest.
I never suggested that I was asleep, but I will never stop resting in Him.
When Christ set you free, he didn't intend for you to be imprisoned ever again, even by bonds of laziness, ignorance, or intolerance.
Had you left off "intolerance", you would have made a correct statement. I, being in Christ, hate those things which He hates and am intolerant of those things He is intolerant of, including child killers, homos, adulterers, etc.
"Truth smacker"? Yes, from what I have seen on this thread, you do seem intent on smacking down truth whenever it rears its head.
Only your version of it. It's sort of easy too! :chuckle:
Resting in Him,